A very merry Christmas and Happy New Year to all our members, partners and collaborators from our Executive Committee and Chair, Prof Anita Taylor.
2016 has given us some very ‘interesting times’ and the HE policy agenda remains packed for the coming year — so let’s end with a brief review and a look forward to the HE policy landscape for 2017.
Art, design and creative HE are facing significant challenges arising from the coincidence of the HE Bill and Brexit. The HE Bill is the most fundamental restructure of the Art & Design sector since Coldstream in the 1960s. In addition to reducing barriers to entry for independent HE providers, the Bill splits HEFCE (which will manage research dual funding and host the new UKRI in BEIS) with the new Office for Students (OfS) which will regulate the sector and pedagogy standards in the DfE. Brexit compounds some of the existing recruitment issues relating to changes in student visa regulation and post-study pathways whilst adding new issues relating to staff mobility, research funding and collaboration. There are also concerns about the impact on the UK’s globally prestigious creative sector more widely.
Our sector will need to explore new opportunities to offset these challenges and it will be CHEAD’s central mission in 2017 not only to ensure that our members are well-informed and represented in these processes but also that we offer as much practical leadership and support as possible in meeting these challenges.
Following our successful restructure and redesign under our previous Chair, Prof Linda Drew, CHEAD has been going from strength to strength under our current Chair, Prof Anita Taylor, Vice Chair Judy Glasman, and Treasurer, Prof Kerstin Mey — we are looking forward to an equally successful 2017. Our overall strategy to 2021 is here.
(a table of results from elsewhere)
# Crystal structures (calculated, from a machine-learned potential, ±0.03 eV per atom)

### KBaYB6O12
Space group R3 (No. 146), 63 atoms in the conventional cell
Cell: a = 7.158 Å, c = 17.415 Å
K ×3 at 0.3333 0.6667 0.4526
Ba ×3 at 0.3333 0.6667 0.8751
Y ×3 at 0.3333 0.6667 0.6642
B ×9 at 0.5055 0.6226 0.2512
B ×9 at 0.1675 0.7194 0.0828
O ×9 at 0.4120 0.0825 0.2536
O ×9 at 0.2326 0.2437 0.0823
O ×9 at 0.2908 0.4564 0.2500
O ×9 at 0.3849 0.8794 0.0828
Volume 257.6 Å³ per formula unit, formation energy -62.88 eV per formula unit

---

### KBa2Zn3B9O19
Space group P-1 (No. 2), 68 atoms in the conventional cell
Cell: a = 7.012 Å, b = 7.106 Å, c = 18.642 Å, α = 85.35 °, β = 89.88 °, γ = 60.47 °
K ×2 at 0.1538 0.0051 0.9216
Ba ×2 at 0.6407 0.8958 0.7762
Ba ×2 at 0.7141 0.6201 0.5706
Zn ×2 at 0.3664 0.2947 0.6223
Zn ×2 at 0.2938 0.5973 0.7561
Zn ×2 at 0.8261 0.6414 0.9495
B ×2 at 0.5272 0.5047 0.8975
B ×2 at 0.0041 0.0593 0.7517
B ×2 at 0.7451 0.4361 0.7287
B ×2 at 0.8363 0.9944 0.5995
B ×2 at 0.2413 0.3859 0.8809
B ×2 at 0.2116 0.7343 0.5713
B ×2 at 0.1272 0.3317 0.7547
B ×2 at 0.6346 0.1244 0.9143
B ×2 at 0.1015 0.1174 0.5725
O ×2 at 0.6406 0.0221 0.6162
O ×2 at 0.8080 0.9243 0.9231
O ×2 at 0.2591 0.9042 0.5642
O ×2 at 0.3099 0.3371 0.7207
O ×2 at 0.6608 0.2986 0.9327
O ×2 at 0.1351 0.4202 0.9467
O ×2 at 0.0252 0.8671 0.7402
O ×2 at 0.3699 0.5338 0.5640
O ×2 at 0.3327 0.5434 0.8638
O ×2 at 0.1428 0.2807 0.5616
O ×2 at 0.8906 0.1594 0.5903
O ×2 at 0.0870 0.4238 0.8227
O ×2 at 0.9972 0.7871 0.5840
O ×2 at 0.5431 0.6072 0.7146
O ×2 at 0.5828 0.6603 0.8936
O ×2 at 0.4387 0.1643 0.8834
O ×2 at 0.9184 0.4664 0.7095
O ×2 at 0.1738 0.0998 0.7600
O ×2 at 0.7868 0.2315 0.7561
Volume 402.4 Å³ per formula unit, formation energy -91.81 eV per formula unit

---

### NaLi3BaB6O12
Space group R-3 (No. 148), 138 atoms in the conventional cell
Cell: a = 9.396 Å, c = 18.548 Å
Ba ×6 at 0.3333 0.6667 0.5182
Na ×6 at 0.3333 0.6667 0.3354
Li ×18 at 0.5608 0.9403 0.2202
B ×18 at 0.6080 0.0138 0.0824
B ×18 at 0.1380 0.8276 0.9949
O ×18 at 0.5082 0.9217 0.3958
O ×18 at 0.3691 0.9051 0.2864
O ×18 at 0.6460 0.1092 0.2959
O ×18 at 0.5127 0.0158 0.1355
Volume 236.4 Å³ per formula unit, formation energy -64.02 eV per formula unit

---

### LiBa2B10O19
Space group P-1 (No. 2), 64 atoms in the conventional cell
Cell: a = 6.698 Å, b = 11.383 Å, c = 11.575 Å, α = 119.15 °, β = 90.15 °, γ = 106.96 °
Ba ×2 at 0.8197 0.6273 0.1215
Ba ×2 at 0.3307 0.6293 0.5966
Li ×2 at 0.6932 0.0334 0.4088
B ×2 at 0.0043 0.3516 0.1360
B ×2 at 0.1876 0.7275 0.3587
B ×2 at 0.5041 0.0669 0.8533
B ×2 at 0.9662 0.9290 0.7272
B ×2 at 0.3721 0.3840 0.1929
B ×2 at 0.8861 0.6907 0.6908
B ×2 at 0.5782 0.7822 0.4271
B ×2 at 0.3671 0.6917 0.9677
B ×2 at 0.1068 0.2638 0.4989
B ×2 at 0.4346 0.7447 0.2057
O ×2 at 0.4378 0.6573 0.0628
O ×2 at 0.0712 0.3496 0.4431
O ×2 at 0.0152 0.8911 0.6026
O ×2 at 0.5077 0.8991 0.2429
O ×2 at 0.8721 0.3650 0.0576
O ×2 at 0.0422 0.6648 0.7584
O ×2 at 0.4380 0.8429 0.0143
O ×2 at 0.5749 0.7261 0.2852
O ×2 at 0.3531 0.7718 0.4586
O ×2 at 0.8922 0.8385 0.7716
O ×2 at 0.5685 0.3871 0.1639
O ×2 at 0.2193 0.7071 0.2352
O ×2 at 0.9991 0.9257 0.1903
O ×2 at 0.9823 0.7003 0.3777
O ×2 at 0.6683 0.7123 0.4776
O ×2 at 0.6703 0.5978 0.6843
O ×2 at 0.7919 0.6382 0.8961
O ×2 at 0.4408 0.9191 0.7971
O ×2 at 0.6738 0.9402 0.5098
Volume 363.1 Å³ per formula unit, formation energy -83.84 eV per formula unit


# Crystal structures (±3 kJ/mol per atom)

### LiBaB9O15
The article goes on here.
HE Bill
The HE Bill is now passing its second reading and scheduled for Committee stage to begin on 9 January. CHEAD has responded to the Green Paper and we are working closely with relevant Policy Connect groups including APDIG, APPG, and the new Data Analytics group to ensure that our members’ interests are represented in Parliamentary debates and Committees. We are currently monitoring amendments and briefing MPs and Lords. As part of the reorganisation, the government is also introducing TEF whilst radically revising REF and DLHE and we have responded formally to these consultations.
CHEAD responded to Lord Stern’s Research Excellence Framework review: call for evidence. The REF Consultation is now underway and CHEAD will be organising regional consultation events in the month of February to give our members an opportunity to engage in the process. We will be responding formally in March.
CHEAD’s Research Alliance is also organising a series of events aimed at strengthening the sector’s research profile for REF 2021 following on from the sold-out launch of the network with the CHEAD Research Alliance Strategy Symposium hosted by Prof Naren Barfield at the RCA. These will be announced with more detail in the New Year and we will be issuing a full briefing for our sector on the REF consultation. We have also responded to the BIS Consultation – Innovate UK’s Integration with Research UK.
TEF, art and design pedagogy
CHEAD responded to the initial TEF technical consultation. Year 1 is now upon us and CHEAD is organising interactive workshops for our members in Spring 2017 to support implementation of TEF metrics for Years 2 and 3 led by Prof Vicky Gunn of Glasgow School of Art, which will be announced shortly. We have also convened an Open Policy Expert Panel for a series of policy labs with DfE to input on the implementation of TEF Year 4 at disciplinary level, the next will be a TEF 4 prototyping workshop in January 2017.
CHEAD’s Executives, Prof Sally Wade of Sheffield Hallam University and Prof Judy Glasman of Hertfordshire University were also members of the benchmarking group QAA Subject Benchmark Statement Consultation – Art and Design.
CHEAD has already responded to stage one of the consultation. Stage two will be announced shortly and we will circulate a briefing and draft before submitting our formal response to stage two.
The HE Bill potentially opens the sector to more competition from the independent HE sector at a time when many of our key competitor nations are investing heavily in their offer to the global HE sector. Since reforms to the student visa regulations, we are beginning to lose market share and this has accelerated since Brexit which opens up additional key challenges for the global competitiveness of the UK art, design and creative media sector — some of these are common to HE as a whole and some a compounded by additional risks to the creative industries.
CHEAD has been working closely with Policy Connect and we co-organised a packed roundtable discussion in the House of Lords in December, Creative Education as a Global Driver for UK Economy and Society Post-Brexit, hosted by Baroness Whitaker and Sharon Hodgson, MP with the All-Party Parliamentary Design and Innovation Group (APDIG) and chaired by CHEAD’s Prof Anita Taylor of Bath Spa University. We also presented the key issues to a roundtable organised by the The All-Party Parliamentary Group for Art, Craft and Design in Education (APPG) in the House of Commons. We will be collaborating again with APDIG and other sector partners to develop a Brexit Manifesto to be launched in the House of Lords and distributed to Parliamentarians as well as the creative sector — more information in the New Year. We have also submitted a formal response to the Education Select Committee The impact of exiting the European Union on higher education inquiry on behalf of our members and we continue to track developments.
CHEAD Membership and Networking
- We run quarterly membership and networking meetings which are free to members. Our most recent December meeting was themed around the impact of data and metrics in HE with panels on ‘big data’ in design research, data and metrics in HE management and pedagogy, and the role of data in HE policy development with presenters including Prof Ian Gwilt from Lab4Living at SHU, Prof Vicky Gunn of Glasgow School of Art, Dr Simone Gumtau from Southampton, Jack Tindale from APDIG and George Windsor from NESTA. Our next membership meeting will be May 2017 and will aim to provide insight, discussion and support for Learning Gain, TEF implementation and metrics.
- The annual CHEAD Conference 2017, Global Connections Through Arts, Design and Media – Brexit and Beyond, will be hosted by Dean Hughes, Edinburgh School of art. The theme will be an exploration of the art, design and creative media sector in global context with an emphasis on generating new opportunities #CHEAD2017 — CHEAD 2016 was themed Art School – Location – Agency, CHEAD Conference 2016 Presentations here.
[a data listing, not part of this piece]
=====
## Crystal structure (computed, ±0.7 kcal/mol per atom)

Cs2TlBiF6
Space group Fm-3m (No. 225), 40 atoms in the conventional cell
Cell: a = 9.709 Å
Cs ×8 at 0.2500 0.7500 0.7500; neighbours 12 F at 3.44 Å
Tl ×4 at 0.5000 0.5000 0.0000; neighbours 6 F at 2.62 Å
Bi ×4 at 0.5000 0.5000 0.5000; neighbours 6 F at 2.24 Å
F ×24 at 0.7305 0.0000 0.0000; neighbours 1 Bi at 2.24 Å, 1 Tl at 2.62 Å, 4 Cs at 3.44 Å
Volume 228.8 Å³ per formula unit, formation energy −570 kcal/mol
=====
(end of the data)
- CHEAD runs the Links network hosted by Prof Linda Drew at Ravensbourne bringing together art, design and creative higher education Subject Associations to support art and design pedagogy, inform our pedagogy policy work, as well as helping us maintain healthy interaction between art and design pedagogy and research. The network relaunched with a CHEAD Links Meeting in April 2016. The next Links meeting will be 9 February 2017.
- We run a Research Alliance with a strategy group made up of art and design research leaders — Prof Paul Seawright and Prof Karen Fleming of Ulster University, Prof Kerstin Mey, University of Westminster School of Media, Arts and Design, and Emeritus Prof Jim Roddis of Sheffield Hallam — which informs our policy work relating to research. We are also seeding strategic research into maximising design research effectiveness led by Professor Ian Gwilt | Lab4Living | Sheffield Hallam University. The next Research Alliance meeting will be 2 February 2017: Approaches to Design Research.
- CHEAD is actively working toward redefining and relaunching the Gallery Network in Autumn 2017, a professional network for colleagues with Galleries and Collections in the CHEAD membership led by Dr Virginia Button of Falmouth School of Art with the aim of promoting knowledge and understanding throughout and beyond the gallery network and to promote and share best practice.
- Following our recent one-day event looking at the expanding role of data in HE policy and research, we are currently forming a new network to explore how we can maximise the effectiveness of data and metrics in art and design HE.
-- simulation data --
## Relaxed crystal structures (calculated, ±5 kJ/mol per atom)

### Yb2RhAu
Space group Fm-3m (No. 225), 16 atoms in the conventional cell
Cell: a = 6.869 Å
Yb ×8 at 0.2500 0.7500 0.7500
Rh ×4 at 0.0000 0.5000 0.5000
Au ×4 at 0.0000 0.0000 0.5000
Volume 81.0 Å³ per formula unit, formation energy -226 kJ/mol

### H20Sb2Cl12O9
Space group C2/c (No. 15), 172 atoms in the conventional cell
Cell: a = 20.002 Å, b = 11.926 Å, c = 12.232 Å, β = 125.29 °
Sb ×8 at 0.1054 0.2475 0.5671
H ×8 at 0.3335 0.8214 0.1870
H ×8 at 0.4072 0.8963 0.2807
H ×8 at 0.3026 0.9877 0.1107
H ×8 at 0.2184 0.0719 0.0052
H ×8 at 0.3077 0.0776 0.0124
H ×8 at 0.1474 0.1965 0.9968
H ×8 at 0.0970 0.1002 0.8909
H ×8 at 0.1564 0.3620 0.1159
H ×8 at 0.0835 0.3559 0.9675
H ×8 at 0.0133 0.9901 0.7028
Cl ×8 at 0.0608 0.3239 0.6956
Cl ×8 at 0.2303 0.3438 0.7032
Cl ×8 at 0.5486 0.9085 0.4249
Cl ×8 at 0.1472 0.1757 0.4350
Cl ×8 at 0.4773 0.6562 0.4295
Cl ×8 at 0.1598 0.0898 0.7072
O ×8 at 0.3483 0.8919 0.2350
O ×8 at 0.2719 0.0302 0.0255
O ×8 at 0.1479 0.1177 0.9768
O ×8 at 0.1421 0.3444 0.0269
O ×4 at 0.0000 0.0401 0.7500
Volume 595.4 Å³ per formula unit, formation energy -4297 kJ/mol

### Cs2LiCrC6N6
Space group P2_1/c (No. 14), 32 atoms in the conventional cell
Cell: a = 7.375 Å, b = 7.651 Å, c = 12.884 Å, β = 124.46 °
Cs ×4 at 0.7648 0.9507 0.7500
Li ×2 at 0.0000 0.0000 0.5000
Cr ×2 at 0.5000 0.0000 0.0000
C ×4 at 0.3170 0.7824 0.9779
C ×4 at 0.7425 0.8396 0.0207
C ×4 at 0.6486 0.9945 0.1914
N ×4 at 0.2121 0.6596 0.9644
N ×4 at 0.8765 0.7454 0.0317
N ×4 at 0.2633 0.0116 0.6998
Volume 299.7 Å³ per formula unit, formation energy -368 kJ/mol

### Hf2TcCo
Space group Fm-3m (No. 225), 16 atoms in the conventional cell
Cell: a = 6.394 Å
Hf ×8 at 0.7500 0.2500 0.2500
Co ×4 at 0.0000 0.5000 0.5000
Tc ×4 at 0.0000 0.5000 0.0000
Volume 65.3 Å³ per formula unit, formation energy -201 kJ/mol

### Be2Nd2SiO7
Space group P-42_1m (No. 113), 24 atoms in the conventional cell
Cell: a = 7.428 Å, c = 4.834 Å
Nd ×4 at 0.8388 0.6612 0.9963
Be ×4 at 0.1353 0.6353 0.4638
Si ×2 at 0.5000 0.5000 0.5000
O ×4 at 0.8595 0.3595 0.7902
O ×2 at 0.5000 0.0000 0.6713
O ×8 at 0.0768 0.8357 0.3091
Volume 133.3 Å³ per formula unit, formation energy -4077 kJ/mol

### LiEu4B3N6
Space group Im-3m (No. 229), 28 atoms in the conventional cell
Cell: a = 7.375 Å
Li ×2 at 0.0000 0.0000 0.0000
Eu ×8 at 0.2500 0.2500 0.7500
B ×6 at 0.0000 0.0000 0.5000
N ×12 at 0.0000 0.0000 0.6823
Volume 200.6 Å³ per formula unit, formation energy -1637 kJ/mol

### NdCrS3
Space group Pnma (No. 62), 20 atoms in the conventional cell
Cell: a = 7.654 Å, b = 3.750 Å, c = 12.925 Å
Nd ×4 at 0.5903 0.7500 0.8285
Cr ×4 at 0.8407 0.7500 0.0528
S ×4 at 0.9836 0.7500 0.8905
S ×4 at 0.8403 0.7500 0.4949
S ×4 at 0.8071 0.2500 0.7134
Volume 92.7 Å³ per formula unit, formation energy -820 kJ/mol

### LuNi2
Space group Fd-3m (No. 227), 24 atoms in the conventional cell, origin choice 2
Cell: a = 7.061 Å
Lu ×8 at 0.3750 0.8750 0.3750
Ni ×16 at 0.2500 0.7500 0.0000
Volume 44.0 Å³ per formula unit, formation energy -140 kJ/mol


Relaxed crystal structures (computed, ±1.2 kcal/mol per atom)

Mo3H9I3Cl4O4
Space group P2_1/c (No. 14), 92 atoms in the conventional cell
Cell: a = 9.644 Å, b = 9.605 Å, c = 17.801 Å, β = 101.42 °
Mo ×4 at 0.5852 0.3281 0.9984
Mo ×4 at 0.6719 0.5857 0.0023
Mo ×4 at 0.4645 0.5051 0.8945
H ×4 at 0.1558 0.2757 0.1466
H ×4 at 0.7335 0.7944 0.7899
H ×4 at 0.0879 0.6616 0.2536
H ×4 at 0.0242 0.7955 0.1978
H ×4 at 0.0726 0.2281 0.2439
- CHEAD ran a series of sold-out Leadership Seminars with a programme devised by Prof Judy Glasman, University of Hertfordshire — the final seminar of the series will be Building a Sustainable Future, 27 January 2017, hosted by Linda Drew at Ravensbourne.
- Prof Vicky Gunn will be offering two interactive workshops in May 2017 on TEF Years 2 and 3 metrics which will be announced shortly.
Art & Design Skills Pipeline
CHEAD is concerned not only for EU and overseas student recruitment but is also responding to a crisis in UK art and design education in schools revealed by The National Society for Education in Art and Design Survey (NSEAD) Report 2015-16. We responded to the Consultation on Implementation of English Baccalaureate as well as the most recent consultation relating to the introduction of grammar schools and changes to HE access agreements. We are consulting with NSEAD and other partners as well as the CHEAD Links network to explore how the art and design HE sector can focus its existing work with schools more effectively with a view to commissioning joint research to map existing art and design teacher training, HE schools outreach and CPD models to identify a sustainable way forward.
And much more . . .
Prof Judy Glasman also organises our annual sponsorship of the THE Award for Excellence and Innovation in the Arts, presented by our Chair, Prof Anita Taylor.
CHEAD is entering into a partnership with the new Art.Art top level domain to explore its possibilities for the UK art and design HE sector, also led by Prof Anita Taylor.
CHEAD supports, collates and contributes to research relating to art and design Higher education as well as monitoring and disseminating policy intelligence on behalf of our members. You can follow our policy work on our blog, find copies of our policy responses and key presentations on our Resources page and information about CHEAD events here.
We would particularly like to thank CHEAD members for supporting and informing our policy work, especially CHEAD’s Treasurer Prof Kerstin Mey, and Gillian Youngs of Westminster University, Prof Linda Drew of Ravensbourne, Prof Vicky Gunn of Glasgow School of Art, Prof Karen Fleming of Ulster University, Prof Jim Roddis and Prof Sally Wade of Sheffield Hallam, Prof Susan Orr at UAL, and Dr Jill Fernie-Clarke, Cleveland College of Art & Design. We also thank our partners and collaborators in key sector organisations including Policy Connect, the Creative Industries Federation, Design Council, Crafts Council and Arts Council, NESTA, University Alliance, GuildHE, UKADIA, GLAD, HEAD Trust, NSEAD, and many others.
We thank all of our members for the enthusiasm and engagement which has ensured our success in 2016, we look forward to working together in 2017 — and wish everyone a happy and relaxing festive season!